Data.
/*
# Relaxed crystal structures (calculated, from a machine-learned potential, ±0.05 eV per atom)

Sm4Co3B6
Space group R-3m (No. 166), 39 atoms in the conventional cell
Cell: a = 5.302 Å, c = 22.237 Å
Sm ×6 at 0.6667 0.3333 0.0767; neighbours 6 B at 2.67 Å, 7 Sm at 3.06–4.58 Å, 7 Co at 3.16–3.50 Å
Sm ×6 at 0.3333 0.6667 0.2571; neighbours 6 B at 2.67 Å, 8 Sm at 3.06–4.57 Å, 6 Co at 3.17–3.50 Å
Co ×3 at 0.6667 0.3333 0.3333; neighbours 2 Co at 2.50 Å, 12 Sm at 3.50 Å
Co ×6 at 0.6667 0.3333 0.2209; neighbours 6 B at 2.14 Å, 1 Co at 2.50 Å, 7 Sm at 3.16–3.21 Å
B ×18 at 0.6654 0.6667 0.1667; neighbours 3 B at 1.76–1.78 Å, 2 Co at 2.14 Å, 4 Sm at 2.67 Å
Volume 180.4 Å³ per formula unit, formation energy -5.22 eV per formula unit

Sm2Co5B2
Space group P6_3/mmc (No. 194), 36 atoms in the conventional cell
Cell: a = 5.118 Å, c = 19.985 Å
Sm ×4 at 0.3333 0.6667 0.4774; neighbours 12 Co at 2.98–3.06 Å, 7 Sm at 3.04–4.93 Å
Sm ×4 at 0.3333 0.6667 0.3252; neighbours 12 Co at 2.90–2.97 Å, 6 B at 2.95 Å, 5 Sm at 3.00–4.93 Å
Co ×2 at 0.0000 0.0000 0.5000; neighbours 6 Co at 2.57 Å, 6 Sm at 2.99 Å
Co ×6 at 0.8326 0.1674 0.2500; neighbours 4 B at 2.08–2.10 Å, 6 Co at 2.55–2.87 Å, 4 Sm at 2.97 Å
Co ×12 at 0.8369 0.1631 0.3937; neighbours 2 B at 2.03 Å, 6 Co at 2.50–2.87 Å, 5 Sm at 2.90–3.06 Å
B ×4 at 0.0000 0.0000 0.3226; neighbours 6 Co at 2.03–2.08 Å, 3 Sm at 2.96 Å
B ×4 at 0.3333 0.6667 0.6750; neighbours 6 Co at 2.04–2.10 Å, 3 Sm at 2.95 Å
Volume 113.3 Å³ per formula unit, formation energy -3.02 eV per formula unit

Co21B6Sn2
Space group Fm-3m (No. 225), 116 atoms in the conventional cell
Cell: a = 10.539 Å
Co ×4 at 0.0000 0.0000 0.5000; neighbours 12 Co at 2.51 Å
Co ×32 at 0.8851 0.8851 0.1149; neighbours 3 B at 2.06 Å, 12 Co at 2.42–3.42 Å, 1 Sn at 2.47 Å
Co ×48 at 0.6682 0.6682 0.5000; neighbours 2 B at 2.11 Å, 10 Co at 2.44–2.65 Å, 2 Sn at 2.90 Å
Sn ×8 at 0.2500 0.2500 0.2500; neighbours 16 Co at 2.47–2.90 Å
B ×24 at 0.0000 0.0000 0.2240; neighbours 8 Co at 2.06–2.11 Å
Volume 292.6 Å³ per formula unit, formation energy -4.76 eV per formula unit

TaCoB2
Space group Pnma (No. 62), 16 atoms in the conventional cell
Cell: a = 5.971 Å, b = 3.106 Å, c = 8.150 Å
Ta ×4 at 0.6356 0.2500 0.3689; neighbours 9 B at 2.40–2.54 Å, 5 Co at 2.70–2.93 Å, 6 Ta at 3.10–3.56 Å
Co ×4 at 0.4942 0.2500 0.8850; neighbours 5 B at 2.01–2.12 Å, 4 Co at 2.43–3.11 Å, 5 Ta at 2.70–2.93 Å
B ×4 at 0.7357 0.2500 0.0758; neighbours 2 B at 1.83 Å, 3 Co at 2.10–2.12 Å, 4 Ta at 2.42–2.46 Å
B ×4 at 0.6654 0.2500 0.6694; neighbours 2 B at 1.83 Å, 2 Co at 2.01–2.03 Å, 5 Ta at 2.40–2.54 Å
Volume 37.8 Å³ per formula unit, formation energy -2.57 eV per formula unit


## LPtIn, L = Pr, Dy, Er, Tm and Lu, space group P-62m (No. 189) (calculated, from a machine-learned potential, ±0.05 eV/atom)

compound  a (Å)  c (Å)  L–Pt distance (Å)  formation energy (eV/atom)
PrPtIn    7.615  4.008  3.05               -1.056
DyPtIn    7.555  3.816  2.98               -1.094
ErPtIn    7.548  3.764  2.97               -1.098
TmPtIn    7.549  3.738  2.96               -1.090
LuPtIn    7.531  3.696  2.95               -1.067

* * *

## XRh2Zn, X = Ti, V, Mn and Fe, space group Fm-3m (No. 225) (±5 kJ/mol per atom)

compound  a (Å)  X–Rh distance (Å)  energy of formation (kJ/mol)
TiRh2Zn   6.036  2.61               -316
VRh2Zn    5.980  2.59               -182
MnRh2Zn   5.998  2.60               -153
FeRh2Zn   5.954  2.58               -125

* * *
*/

Task.
One line before this contains "FeRh2Zn". Quote it in full.

Answer.
FeRh2Zn   5.954  2.58               -125